Saturday, August 25, 2012

Pasted in at this point: calculated results
~~~
Crystal structures (calculated, machine-learned potential, ±3 kJ/mol per atom)

### Li7OsO6
Space group P1 (No. 1), 14 atoms in the conventional cell
Cell: a = 5.264 Å, b = 5.352 Å, c = 5.746 Å, α = 90.94 °, β = 115.86 °, γ = 119.45 °
Li ×1 at 0.3821 0.8573 0.6210; neighbours 4 O at 1.87–2.00 Å
Li ×1 at 0.7394 0.3589 0.0441; neighbours 5 O at 2.00–2.35 Å
Li ×1 at 0.8482 0.7595 0.3465; neighbours 4 O at 1.86–1.96 Å
Li ×1 at 0.1524 0.2579 0.6266; neighbours 4 O at 1.84–2.04 Å
Li ×1 at 0.2931 0.6380 0.9942; neighbours 6 O at 2.05–2.41 Å
Li ×1 at 0.5971 0.1029 0.3603; neighbours 4 O at 1.82–1.98 Å
Li ×1 at 0.6995 0.5041 0.6173; neighbours 4 O at 1.85–1.98 Å
Os ×1 at 0.0039 0.0101 0.0021; neighbours 6 O at 1.96–2.02 Å
O ×1 at 0.1506 0.7826 0.2291; neighbours 5 Li at 1.87–2.10 Å, 1 Os at 1.97 Å
O ×1 at 0.5489 0.6352 0.7962; neighbours 5 Li at 1.84–2.35 Å, 1 Os at 1.97 Å
O ×1 at 0.1164 0.9014 0.7429; neighbours 5 Li at 1.92–2.26 Å, 1 Os at 2.00 Å
O ×1 at 0.8563 0.0899 0.2370; neighbours 5 Li at 1.82–2.41 Å, 1 Os at 1.96 Å
O ×1 at 0.4680 0.3700 0.2230; neighbours 5 Li at 1.86–2.22 Å, 1 Os at 1.97 Å
O ×1 at 0.8421 0.2330 0.7606; neighbours 6 Li at 1.98–2.12 Å, 1 Os at 2.02 Å
Volume 121.2 Å³ per formula unit, formation energy −2570 kJ/mol

---

### Li5OsO6
Space group P3_112 (No. 151), 36 atoms in the conventional cell
Cell: a = 4.998 Å, c = 13.999 Å
Li ×3 at 0.8854 0.4427 0.0000; neighbours 6 O at 2.04–2.07 Å
Li ×3 at 0.2228 0.1114 0.5000; neighbours 6 O at 2.02–2.20 Å
Li ×3 at 0.8606 0.4303 0.5000; neighbours 6 O at 2.04–2.12 Å
Li ×3 at 0.2234 0.1117 0.0000; neighbours 6 O at 2.04 Å
Li ×3 at 0.5822 0.7911 0.5000; neighbours 6 O at 2.04–2.12 Å
Os ×3 at 0.5537 0.7769 0.0000; neighbours 6 O at 1.86–1.90 Å
O ×6 at 0.5570 0.0875 0.9211; neighbours 1 Os at 1.90 Å, 5 Li at 2.02–2.08 Å
O ×6 at 0.2512 0.7798 0.0771; neighbours 1 Os at 1.86 Å, 5 Li at 2.04–2.20 Å
O ×6 at 0.8644 0.7785 0.9221; neighbours 1 Os at 1.89 Å, 5 Li at 2.03–2.10 Å
Volume 100.9 Å³ per formula unit, formation energy −2099 kJ/mol


Crystal structures (±0.03 eV/atom)

LiPr2OsO6
Space group P2_1/c (No. 14), 20 atoms in the conventional cell
Cell: a = 5.427 Å, b = 5.729 Å, c = 9.379 Å, β = 124.91 °
Li ×2 at 0.5000 0.0000 0.5000; neighbours 6 O at 2.03–2.14 Å
Pr ×4 at 0.2652 0.4342 0.2509; neighbours 9 O at 2.35–3.19 Å
Os ×2 at 0.0000 0.0000 0.0000; neighbours 6 O at 1.96 Å
O ×4 at 0.7666 0.2890 0.9497; neighbours 1 Os at 1.97 Å, 1 Li at 2.13 Å, 3 Pr at 2.39–2.69 Å
O ×4 at 0.1524 0.0294 0.2455; neighbours 1 Os at 1.96 Å, 1 Li at 2.03 Å, 3 Pr at 2.35–3.19 Å
O ×4 at 0.3420 0.3128 0.5464; neighbours 1 Os at 1.97 Å, 1 Li at 2.14 Å, 3 Pr at 2.37–2.65 Å
Volume 119.6 Å³ per formula unit, formation energy -2.690 eV/atom

Rb2LiOs2O6
Space group R-3 (No. 148), 33 atoms in the conventional cell
Cell: a = 5.558 Å, c = 16.400 Å
Rb ×6 at 0.3333 0.6667 0.7874; neighbours 9 O at 2.65–3.15 Å
Li ×3 at 0.6667 0.3333 0.8333; neighbours 6 O at 2.23 Å
Os ×6 at 0.3333 0.6667 0.9978; neighbours 6 O at 1.99–2.01 Å
O ×18 at 0.9922 0.5430 0.9288; neighbours 2 Os at 1.99–2.01 Å, 1 Li at 2.23 Å, 3 Rb at 2.65–3.15 Å
Volume 146.3 Å³ per formula unit, formation energy -1.310 eV/atom

Rb2LiOs2O6
Space group R3 (No. 146), 33 atoms in the conventional cell
Cell: a = 5.532 Å, c = 19.238 Å
Rb ×3 at 0.6667 0.3333 0.2699; neighbours 9 O at 2.56–3.11 Å
Rb ×3 at 0.0000 0.0000 0.1401; neighbours 9 O at 2.80–3.75 Å
Li ×3 at 0.6667 0.3333 0.1067; neighbours 3 O at 1.96 Å
~~~
The article goes on here.

Hi Everybody!

I am a 25 year young girl trying desperately to make some sense out of the utter confusion my life lately seems to have become.  I helplessly watch as my precious life trickles away slowly in the hapless pursuit of a braindead job, as i let myself be drowned in the deadly venom of the daily rituals. And i cannot help but wonder how far i have wandered off  in the wrong path .
There once was a time when i would spend hours on our rooftop staring at the sky, watching the stars and feel amazed or  when i would smell the flowers in my garden basking in the crimson rays of the setting sun or drench in the  rain unabashed and unrestrained...But those are days gone by.
This blog is my way of trying to restore the balance in my life by delving into the mysterious world of the beautiful nature . Herein , i try to explore with my readers the weird and wonderful living creatures in the wild. While some of them are deadly to man , some others  are completely harmless But each of them are unique in their own way.
I have decided to start off with snakes as i find them quite alluring. Its basically the same reason that people are so drawn to horror movies! Snakes scare the hell out of me. i see  snakes in my nightmares! Their deadly venom instills in me both awestruck admiration and a bone chilling fear.Quite frankly, I find it hard to resist their lethal charm .
However, i will not restrict myself to just snakes but will dwell upon other such exciting wildlife as well. Writing this blog is like embarking on a adrenaline pumping adventure in the heart of some amazonian forest! And i just  can't wait to get started!!!
Happy reading folks!!


Wednesday, August 22, 2012


A Male Boomslang
So you think beauty is an exclusive  privilege for the female alone ?!! One look at the male Boomslang and you would be thinking again! These gorgeous creatures are light green in colour with a small , slender body , an egg shaped head and 2 unusually large eyes . The female of the species is usually brown in colour. The length ranges between 3-5 feet

A Female Boomslang

But beauty can be real dangerous too! For one bite from these snakes can land a normal , healthy adult bleeding to death from every orifice in his body within a span of 24 hours. The venom of a Boomslang contains hemotoxin which prevents blood from clotting resulting in uncontrollable bleeding and eventual death. Once bitten, the venom takes a considerably long  time to start acting which causes many to often misjudge the seriousness of the bite. However, if antivenom is given in time, a person can be saved. 

A boomslang with its inflated neck

A boomslang is normally a timid creature biting only when it is being attacked .When threatened, they inflate their neck to double the size , take up an S shape and starts striking. 

They are exclusively found in trees and feed on other small arboreal creatures like chameleons and birds .  When faced with a prey bigger than their own size, they would escape rather than hunt. Making up for its lack of aggression, however, is its excellent eyesight . Unlike most other snakes, they have colour vision which causes them to spot out even a chameleon.

These snakes majorly populate the Sub Saharan part of Africa. 

~~~
Reactions of solids, 0 K (computed)

7 ZrO2 + 2 SrO = Sr2Zr7O16   -1.75 ± 0.4 eV
5 Fe2O3 + 3 Na2O = 2 Na3Fe5O9   -4.42 ± 0.6 eV
3 MoO2 + 2 CaO = Ca2Mo3O8   -0.91 ± 0.2 eV
2 CsCl + BaCl2 = Cs2BaCl4   0.16 ± 0.05 eV
Na2O + RuO2 = Na2RuO3   -1.33 ± 0.1 eV
9 MnO + 4 MgO = Mg4Mn9O13   0.39 ± 0.4 eV
Sb2S3 + 2 SnS = Sn2Sb2S5   0.20 ± 0.2 eV
As2O5 + 3 CuO = Cu3As2O8   -1.61 ± 0.2 eV
Si3N4 + Be3N2 = 3 BeSiN2   -1.86 ± 0.4 eV
5 UO3 + 2 Cs2O = Cs4U5O17   -9.41 ± 0.4 eV
~~~

Monday, August 20, 2012



This is considered to be the longest venomous snake in the world . The longest known specimen has been measured at 18 ft with the average length being 9-13 ft. The heaviest known specimen have been found to weigh around 12 kg although the median weight is usually around 6 kg.
Its skin is usually olive green ,dark or tan in appearance with pale yellow cross bands down its belly. The male cobras are usually larger and thicker than their female counterparts . Their average lifespan is 20 years.

This snake is largely spread across parts of South India, South Asia and parts of China. The forked tongue of this snake has certain special receptors which helps it in smelling and finding out the location of its prey . Also it has a keen eyesight .

The King Cobra , like several other snakes, do not attack humans unless they are cornered . Its first reaction is to flee the scene when confronted . However, when attacked repeatedly, it can become extremely aggressive . Raising one third of its body off the ground, almost on an eye to eye level with its human opponent, it spreads out its famous hood, opens its mouth displaying its fangs and starts hissing. The hiss is so intense it sounds almost like a growl of a dog. This is its warning phase. Any movement from its opponent at this point, causes it to strike with full force. Usually, an adult snake doesn't let go easily once it grabs hold of the skin .
These snakes feed on small rodents and other smaller snakes . Rattle snake is one of their favourite foods. While hunting, they deliver a single strike at their prey thereby paralaysing it and then starts swallowing while the injected venom starts digesting the animal.



The very name spells death and terror among a vast population of Africa .Found mostly in the rocky hills of Eastern and Southern Africa, this beast has been blamed for countless human deaths . This fact coupled with its aggression, speed and enormous size have served to spawn several legends annd myths about the black mamba that have been passed down through generations in this part of Africa. Lets then take a closer look at this enigmatic beauty.

-- a table of results --
MSnF7, M = La, Sm, Eu, Gd and Lu, space group P2_1/c (No. 14) (computed, ±0.03 eV per atom)

- LaSnF7: a 9.266 Å, b 5.701 Å, c 12.457 Å, β 118.3 °, volume per formula unit 144.9 Å³, M–F distance 2.31 Å, energy of formation -31.33 eV per formula unit
- SmSnF7: a 9.023 Å, b 5.602 Å, c 12.132 Å, β 118.0 °, volume per formula unit 135.3 Å³, M–F distance 2.23 Å, energy of formation -31.12 eV per formula unit
- EuSnF7: a 8.990 Å, b 5.589 Å, c 12.093 Å, β 118.0 °, volume per formula unit 134.1 Å³, M–F distance 2.22 Å, energy of formation -30.20 eV per formula unit
- GdSnF7: a 8.946 Å, b 5.576 Å, c 12.035 Å, β 117.9 °, volume per formula unit 132.6 Å³, M–F distance 2.21 Å, energy of formation -31.16 eV per formula unit
- LuSnF7: a 8.710 Å, b 5.474 Å, c 11.753 Å, β 117.5 °, volume per formula unit 124.2 Å³, M–F distance 2.13 Å, energy of formation -31.17 eV per formula unit

Lowest-energy products of mixtures of solids, 0 K

SnF4 + PbF4: no products of lower energy found
CoI2 + 2 TlI -> Tl2CoI4   -0.03 ± 0.05 eV
3 Dy2S3 + 2 Ac -> Ac2S3 + 6 DyS   -3.95 ± 1.5 eV
PdTe + Ho2Te3: no products of lower energy found
YCl3 + PbCl2: no products of lower energy found
Tm2S3 + SnS2: no products of lower energy found
6 Nb2O5 + 10 Cr -> 5 Cr2O3 + 9 NbO + 3 NbO2   -3.86 ± 0.8 eV
NaI + NiI2: no products of lower energy found

Crystal structure (±3 kJ/mol per atom)

Sn3O2F2
Space group P-1 (No. 2), 28 atoms in the conventional cell
Cell: a = 5.520 Å, b = 6.356 Å, c = 15.578 Å, α = 80.05 °, β = 89.04 °, γ = 75.37 °
Sn ×2 at 0.8100 0.8143 0.0309; neighbours 4 O at 2.23–2.31 Å, 1 F at 2.77 Å
Sn ×2 at 0.6574 0.3056 0.1067; neighbours 2 F at 2.12–2.57 Å, 2 O at 2.16–2.23 Å
Sn ×2 at 0.2834 0.8927 0.1801; neighbours 1 F at 2.05 Å, 2 O at 2.15 Å
Sn ×2 at 0.7422 0.0960 0.3218; neighbours 1 F at 2.01 Å, 2 O at 2.09 Å
Sn ×2 at 0.1315 0.4084 0.3908; neighbours 2 F at 2.14–2.52 Å, 2 O at 2.16–2.28 Å
Sn ×2 at 0.3090 0.8423 0.4661; neighbours 4 O at 2.21–2.34 Å, 1 F at 2.74 Å
O ×2 at 0.4861 0.0520 0.0813; neighbours 4 Sn at 2.15–2.31 Å
O ×2 at 0.9929 0.0452 0.0822; neighbours 4 Sn at 2.15–2.24 Å
O ×2 at 0.9755 0.1265 0.4212; neighbours 4 Sn at 2.09–2.34 Å
O ×2 at 0.4786 0.1204 0.4198; neighbours 4 Sn at 2.09–2.28 Å
F ×2 at 0.3233 0.6441 0.0311; neighbours 3 Sn at 2.12–2.77 Å
F ×2 at 0.6566 0.4276 0.3024; neighbours 1 Sn at 2.01 Å
F ×2 at 0.2077 0.1783 0.2307; neighbours 1 Sn at 2.05 Å
F ×2 at 0.8156 0.6613 0.4704; neighbours 3 Sn at 2.14–2.74 Å
Volume 130.2 Å³ per formula unit, formation energy -1212 kJ/mol

Bond lengths by coordination number

bond,neighbours,"average length, median (Å)","average length, middle 80% (Å)",crystals,example
Sn(IV)–F,6,1.95,1.95–1.96,23,Rb2SnF6

Lowest-energy products of mixtures of solids, 0 K

5 SnF2 + 2 Nb ⟶ 5 Sn + 2 NbF5   -59 ± 8 kcal/mol
Cs2Se + Cr: no products of lower energy found

SnF2 + AlF3: no products of lower energy found
2 AsCl3 + 3 Ir ⟶ IrAs2 + 2 IrCl3   -5 ± 5 kcal/mol
CrBr3 + AgBr: no products of lower energy found
Lu2Se3 + Sc ⟶ 2 LuSe + ScSe   -5 ± 5 kcal/mol
H2O + Sb2O5: no products of lower energy found
3 HfS2 + 4 Ho ⟶ Hf2S + HfS + 4 HoS   -215 ± 10 kcal/mol
Er2S3 + Mo: no products of lower energy found
3 ReF7 + 7 Ga ⟶ 3 Re + 7 GaF3   -833 ± 14 kcal/mol

Description: At a staggering length of 14 ft or 4.5 m they can easily be termed as Africa's longest snakes. On an average however, most of them grow only upto 8ft or 2.5 m in length. They are also among the world's fastest snakes with a speed of upto 12.5 miles per hour. However, it is important to remember that a black mamba uses its incredible speed not to hunt for food or attack but to escape from an attacker. The skin colour varies from olive green to grey . The inside of its mouth happens to be blue black in colour which is also the reason for its name. An adult mamba can weigh anywhere from 1.6 to 3 kg,. There is not much difference in the physical appearance of the 2 sexes.

Life span:  This snake can live upto 14 years or more

Mode of Self Defence: A black mamba is usually very shy and escaping is their first mode of defence when attacked. However,when it gets cornered and feels threatened, the snake becomes highly aggressive. In such cases it lifts almost a third of its body off the ground, facing its opponent , spreads its cobra like hood ,opens its black mouth and starts hissing. It usually strikes several times at the victim injecting increasing amounts of lethal neuro and cardio toxins with each strike.

How deadly is a black mamba?
A single bite usually delivers about 100-120 mg of venom on an average with the maximum going up to 400 mg as well. Give that just around 15-20 mg of this venom can be deadly to a healthy adult, its not hard to imagine the potency of a single strike by this incredible snake! In one documented case in a national reserve in Kenya, a 7500 pound female elephant of about 45-48 years of age , was killed from a bite by the Black Mamba
Symptoms of poisoning:
The initial symptom of the bite is local pain in the bite area, although not as severe as snakes with hemotoxins. The victim then experiences a tingling sensation in the extremities, drooping eyelids (eyelid ptosis), tunnel vision, sweating, excessive salivation, and lack of muscle control (specifically the mouth and tongue). If the victim does not receive medical attention, symptoms rapidly progress to nausea, shortness of breath, confusion and paralysis. Without immediate medical attention, mortality rate is 100% and a person will usually die within 20-30 minutes , In cases where the victim has received larger amounts of venom than average (over 200 mg +) or the venom was delivered right into a vein, death can result within as little as 10 minutes.
 This is why its bite is also known as the "kiss of death".
Presently an antivenom produced by the South African Institute for Medical Research (SAIMR) is used to treat all black mamba bites from different localities.Due to antivenom, a bite from a black mamba is no longer a certain death sentence. But in order for the antivenom therapy to be successful, vigorous antivenom therapy must be administered very rapidly post-envenomation. The doses of antivenom required are often massive (10–12 vials).